Most of your clients are likely used to more traditional ways of working with content. Here are some tips on how to convince them to go with structured content.
Let’s say you’re convinced that you want to use Sanity.io for your client’s project because you enjoy the developer experience. That’s not always easy to communicate to clients, and great developer experience isn’t always their primary, or only, concern (and rightly so). Most of your clients are likely used to more traditional ways of working with content for their website and digital services. It’s not always easy to convince them of a different approach, especially if they aren’t familiar with it, or if they have had past bad experiences with similar services.
Your client’s needs first
Your priority should be to understand what your clients are trying to achieve.
Your goal shouldn’t be to use Sanity.io. It should be solving your client’s challenges in the best and most efficient way. Of course, we would argue that using Sanity will, in most cases, let you do that, but as a means to an end. So before suggesting using Sanity.io for managing content, get a good understanding of what strategic goals your client has for the project. And then think about how using Sanity.io fits into that.
- When you present your proposal, it’s often useful to set up a demo with some basic content models and your client’s content that makes it more tangible.
- You can often use one of the templates on https://sanity.io/create and modify them quickly to make a feature-rich demo.
Sanity.io is different
Be upfront about that Sanity.io comes with a different way of approaching content compared to traditional CMSes.
Sanity Studio comes with almost no assumption about how your content is structured, created, validated, and presented. This leaves you with a lot of freedom and flexibility. From what we have seen, the best projects entail some work on structuring content in a way that makes sense for the project’s team and organization. That prescribes a different approach than just filling out whatever templates the CMS has given you - or just thinking about a website as a collection of pages on which to put some text, images, and media.
That said, working with structured content is often more fun and fulfilling because you end up with something that is much more intuitive and familiar. It might also be useful to look at conversations within Content Strategy, and books like Designing Connected Content (Atherton & Hane, 2018).
- Look into Content-first strategies, The Core Model, and Designing Connected Content for tips and clues for how to think and talk about this way of working.
Rapid content modeling
Content modeling in code is as fast, if not faster, than web-based drag and drop.
Understandably, the code based schemas for Sanity Studio might seem complicated for people not familiar with coding, especially compared to drag and drop solutions. Be empathetic of this stance. The reason, however, we still decided to ship Sanity Studio like that, is because we think the developer should have a say in how fields are named and work because apps and services rely on them. We also wanted to empower developers by making it possible to check these schemas into git, to let them use npm modules and programmatically generate them, and to make it really easy to customize and extend studio functionality.
An effective way to convince your client’s that this is a great way to work is to sit and write a schema with them. Not only do they get a better understanding of how little work it takes to add new fields or to change something, in our experience, but they might also get inspired to learn how to do it for themselves.
'''
Geometry (calculated, gas phase, Å, at the energy minimum)

37
C14H19N3Si
C 0.581 1.941 0.080
H -0.877 -1.648 -3.430
H 4.174 0.678 -0.517
H -1.978 2.205 -1.972
C 1.004 -1.017 1.867
C 2.105 0.482 -1.059
C 3.168 1.037 -0.350
C -0.363 0.619 3.308
H 2.308 -0.306 -1.774
H -0.426 2.299 0.270
H 1.449 3.278 1.516
H -0.901 1.316 3.936
H -1.056 1.857 -3.433
H -0.347 -2.255 0.036
C -1.781 -0.701 -0.444
H -2.333 0.056 0.122
H -2.605 -3.185 0.470
C 2.933 2.042 0.579
H -2.534 -1.271 -1.000
C -2.105 -2.578 1.223
N -1.067 -0.025 2.371
C -1.092 -1.645 0.556
H -2.543 0.967 -3.094
H 0.508 -1.977 -2.391
C 1.636 2.500 0.789
H 0.623 -0.752 -3.654
C -0.040 -1.185 -2.904
H 1.609 -1.690 1.275
C 0.790 0.915 -0.854
C -0.368 -0.866 1.622
H -2.854 -1.988 1.749
Si -0.665 0.118 -1.719
C -1.653 1.406 -2.640
N 1.639 -0.349 2.816
H -1.624 -3.243 1.940
N 0.933 0.504 3.565
H 3.753 2.462 1.144
SMILES: C[C@@H](C[Si](C)(C)c1ccccc1)c1cnncn1

32
C10H16N4OSi
C 1.212 0.348 -0.717
N -3.172 2.520 0.898
H 3.346 0.350 2.037
H -1.511 -0.055 1.764
H -1.798 0.900 -3.270
H -0.535 2.054 -2.835
H -0.110 0.536 -3.627
H -2.590 2.748 -1.144
N -1.937 0.721 1.277
C -1.070 -1.637 -1.373
H 0.999 0.864 1.357
H -0.360 -2.173 -2.006
H -1.106 -2.141 -0.407
C 1.248 -1.204 1.260
C -2.814 1.618 1.786
C -0.779 0.992 -2.895
H 1.515 1.358 -1.011
H 3.299 1.477 0.675
N -0.023 -2.709 2.198
O 1.166 -3.332 1.788
H -3.161 1.571 2.804
C 1.590 0.163 0.762
C -1.699 1.058 -0.045
C 1.917 -2.382 1.223
H 1.816 -0.337 -1.325
H 2.881 -2.680 0.855
Si -0.595 0.165 -1.235
H -2.057 -1.727 -1.828
C 3.071 0.460 0.988
C -2.484 2.176 -0.237
H 3.693 -0.214 0.396
N 0.049 -1.489 1.884
SMILES: C[C@@H](C[Si](C)(C)c1cnc[nH]1)c1conn1

45
C20H23NSi
H 3.063 -3.076 -1.076
C -0.320 3.332 0.718
H -3.650 -0.067 -2.114
C 1.844 -0.441 2.285
H 2.649 1.476 2.827
H -1.285 0.881 -3.863
C -0.919 1.028 -0.682
H -0.481 -2.761 -2.022
C -1.480 1.172 3.519
H 1.065 -2.257 1.466
H 1.734 -3.801 -1.994
C -1.642 -0.060 1.449
H 0.183 4.051 -1.228
C 2.269 0.333 -0.343
C -0.238 -1.987 -1.283
Si -1.228 -0.471 -1.805
H -3.233 -1.739 -2.490
C 2.396 0.807 2.016
H 1.666 -0.745 3.307
H -0.732 3.170 3.393
H 3.036 2.160 0.476
C -1.816 -0.001 2.808
H -3.401 -1.226 -0.811
C -1.131 1.052 0.735
C -0.719 0.013 -3.528
N -0.465 2.090 -1.336
C 2.612 1.191 0.697
H 2.420 0.646 -1.369
C 1.292 -1.826 -1.224
H -1.893 -0.966 0.916
H -0.896 -0.810 -4.223
H -1.616 1.203 4.591
C -0.810 2.229 1.452
H -2.206 -0.857 3.342
C -3.046 -0.918 -1.795
H 0.336 0.283 -3.569
H 1.624 -1.351 -2.152
C -0.179 3.220 -0.638
C 1.505 -1.294 1.241
C -0.988 2.266 2.856
C 1.980 -3.187 -1.127
C 1.705 -0.916 -0.088
H -0.595 -2.375 -0.323
H -0.064 4.252 1.226
H 1.653 -3.724 -0.236
SMILES: C[C@@H](C[Si](C)(C)c1nccc2ccccc12)c1ccccc1

42
C16H20F2N2OSi
C 0.017 3.060 1.239
H 1.600 -1.262 1.814
H 1.775 -1.448 -3.618
H 1.122 -3.552 2.509
C -0.355 -0.532 1.689
H -0.331 -2.616 -0.125
H 0.689 -2.695 -3.010
H 1.349 -3.042 0.080
F -0.855 3.965 0.726
C 0.325 -2.811 2.554
F 0.441 3.557 2.432
H 1.877 0.876 0.673
H -3.008 2.675 -2.382
H 1.183 1.855 -2.086
H -0.606 -3.321 2.304
C -2.187 1.998 -2.186
O 2.623 1.034 0.072
H -3.624 0.259 2.065
Si 1.180 -1.022 -1.252
C 0.150 1.534 -2.030
C -0.161 0.224 -1.650
H 0.253 -2.445 3.577
C 0.651 -2.197 0.125
H -1.834 -1.089 -1.283
N 0.155 0.684 1.466
H 0.877 2.976 0.577
C -0.665 1.737 1.461
C 1.547 -2.072 -2.753
N -2.524 0.756 -1.830
C 0.619 -1.679 1.575
H 3.204 0.285 -1.728
H -2.650 2.528 1.629
C 2.758 -0.085 -0.799
H -2.110 -1.705 2.105
H 2.398 -2.731 -2.575
H 3.486 -0.803 -0.395
'''
-- end --
- Have the code and the Studio running locally side by side. Make a change and save, and demonstrate how it’s instantly reflected in the browser.
- Use
sanity deploy
and invite your client to show how fast you get changes to production.
The content is your client’s
Even though Sanity.io is a SaaS, that doesn’t mean that your client’s content is “locked-in”.
Contrary to other traditional and headless CMSes, Sanity.io doesn’t lock in your content: The point with Sanity is to make it as easy and effortless as to take your content and use it wherever you need it. What you lose if you move away from Sanity is the unique capabilities in the real-time data store, as well as the no-ops experience and the great CDN-networks. Your content, however, is yours, and you can export, at any point, with only one command, all your documents, and assets
- Show your clients how easy it is to export a dataset along with uploaded images and files.
Work better with Structured Content
Working with a structured content approach is more efficient, creates for more possibility, and reduce bloat, and headache.
Sanity.io lets you work with content and create single sources of truth. For example, if you have a collection of products, you should be able to refer to these products in your marketing copy and be assured that if you changed a product name or some of its properties, this would propagate to wherever this product was referred to. You should never have to copy-paste the same piece of the product’s description to have it appear in different places (and hence make it difficult to keep consistent).
Structured content often means organizing it by what it means and not how it might be presented. If your clients are used to managing content by editing it inline on webpages, this might be unfamiliar to them at first, but in our experience, most people get intrigued when they understand the implications, like saving them work and creating new possibilities for how to work and present content.
- Set up a demo using inline references in the rich text editor, have the Studio open in two browsers, change a referenced document to show how the changes are immediately reflected.
Less “hidden costs”
Sanity.io takes away a lot of the “hidden costs” that come with traditional CMSes.
Even though you might find that some of the traditional CMSes are free or have cheaper licenses, you should account for the “hidden costs” that come with setting them up, extending them, and keeping them up to date and monitored. There is virtually no setup with Sanity; you’re ready to work on a new project within minutes. There’s no database or backend that you have to install or configure (however, your client can host the Studio on their custom backend if they want to). As long as you keep your authentication credentials safe, you don’t have to worry about your CMS getting hacked or taken down.
Where the advantage with Sanity.io and structured content shows, is whenever you need to redesign or re-use your content in another presentation. Contrary to traditional CMSes where you’re often constrained by a tight connection between content and a particular web presentation or limits in the APIs, you can pretty much get going without any refactoring with Sanity.io. If you do need to make some minor changes in your content, you can export and import your dataset and make a new branch of your Studio and work with it separately. When you’re ready to go to production, you can do so by importing and replacing the new documents, without any downtime.
- Demonstrate how quickly you’re up and running with a new project using the CLI or sanity.io/create.
Bring your own framework
With Sanity.io, you give your clients more freedom to choose who they want to work with.
Sometimes, clients can be initially worried about being “locked-in” with you, especially when choosing something that seems unfamiliar. While we hope that you'll have a long and happy collaboration with those you choose to work with, it might be useful to assure them that using Sanity.io doesn't require any particular skill or certification (like a lot of other traditional CMSes do).
If you’re building services for the web, there’s a high probability that you’re already using HTML, CSS, and JavaScript. With Sanity.io you don’t have to add another programming language to the mix, like PHP or .NET, to build the editor experience or use the data store. JavaScript is one of the most popular programming languages in the world, which in turn means that there is a big pool of talent that can work with Sanity.io.
Multiple editing environments
Sanity.io lets your client have multiple editing environments in the same project.
Sanity Studio is an open-source Single Page Application built with React and you can deploy as many of them you want, either on your own server (using, for example, Express in Node.js, Apache, or Nginx), or on a hosted services like Netlify, Vercel, Digital Ocean, or Azure). This means you can create customized editorial experiences for different parts of your organization, and have it all work in real-time, without your client having to worry about document-locking or race conditions (where someone is overwriting someone else’s content without knowing it).
Transparent pricing with reasonable quotas
While other headless CMSes might try to push you to change tiers based on the number of content models or locales you may have, Sanity.io lets you add a credit card to pay-as-you-go for any usage over the quotas you may have of bandwidth, API requests, users on the project, or storage. You only have to change tiers based on your need for SLAs, support, or advanced features that are usually required in larger organizations. Furthermore, you are free to change between tiers at any point if your requirements change.
With Sanity.io you can say “yes” to more things
Saying "no" is essential for most projects to keep the focus on building the right things. However, 'saying “no” to a perfectly reasonable request because the technology doesn’t let you build what you need' is something we work to avoid. There’s no better experience than being able to say “yes” to your client’s request, knowing that you have a stack that is flexible enough to let you build it.